Write out the material below again, unchanged.

'''
## Median bond lengths in relaxed crystals (calculated, from a machine-learned potential)

| bond | neighbours | average length, median (Å) | average length, middle 80% (Å) | crystals | example |
| --- | --- | --- | --- | --- | --- |
| Yb–Br | 6 | 2.90 | 2.75–3.13 | 8 | YbBr2 |

* * *

## Mixtures of solids and their lowest-energy products at 0 K

2 YbBr3 + Mn -> MnBr2 + 2 YbBr2
Formation energies (eV): YbBr3 -7.786; Mn 0.000; MnBr2 -3.971; YbBr2 -6.711.
ΔE = 1×(-3.971) + 2×(-6.711) − 2×(-7.786) − 1×(0.000) ≈ -1.82 ± 0.18 eV

RbCl + Dy: no products of lower energy found

YN + Pr: no products of lower energy found

4 La2Te3 + 6 Zr -> La3Te4 + 5 LaTe + 3 Zr2Te
Formation energies (eV): La2Te3 -9.143; Zr 0.000; La3Te4 -12.709; LaTe -3.556; Zr2Te -2.377.
ΔE = 1×(-12.709) + 5×(-3.556) + 3×(-2.377) − 4×(-9.143) − 6×(0.000) ≈ -1.05 ± 1 eV

Dy2Se3 + Li2Se -> 2 LiDySe2
Formation energies (eV): Dy2Se3 -10.854; Li2Se -4.360; LiDySe2 -7.816.
ΔE = 2×(-7.816) − 1×(-10.854) − 1×(-4.360) ≈ -0.42 ± 0.2 eV

3 TiBr4 + 4 Tm -> Ti + 2 TiBr2 + 4 TmBr2
Formation energies (eV): TiBr4 -6.280; Tm 0.000; Ti 0.000; TiBr2 -3.971; TmBr2 -6.215.
ΔE = 1×(0.000) + 2×(-3.971) + 4×(-6.215) − 3×(-6.280) − 4×(0.000) ≈ -13.96 ± 0.4 eV

* * *

2 YbBr3 + Be ⟶ BeBr2 + 2 YbBr2
Formation energies (kcal/mol): YbBr3 -180; Be 0; BeBr2 -85; YbBr2 -155.
ΔE = 1×(-85) + 2×(-155) − 2×(-180) − 1×(0) = -35 ± 4 kcal/mol

16 GeF2 + 8 Ti ⟶ 13 Ge + Ge3F8 + 8 TiF3
Formation energies (kcal/mol): GeF2 -149.72; Ti 0.00; Ge 0.00; Ge3F8 -605.38; TiF3 -331.29.
ΔE = 13×(0.00) + 1×(-605.38) + 8×(-331.29) − 16×(-149.72) − 8×(0.00) ≈ -860 ± 18 kcal/mol

HfS2 + Sc2S3: no products of lower energy found

2 NbF5 + 5 Ba ⟶ 2 Nb + 5 BaF2
Formation energies (kcal/mol): NbF5 -437; Ba 0; Nb 0; BaF2 -290.
ΔE = 2×(0) + 5×(-290) − 2×(-437) − 5×(0) = -576 ± 8 kcal/mol

NdBr3 + WBr4: no products of lower energy found

ThBr4 + TmBr3: no products of lower energy found

MoCl6 + RbCl: no products of lower energy found

PbF4 + 2 Co ⟶ Pb + 2 CoF2
Formation energies (kcal/mol): PbF4 -216; Co 0; Pb 0; CoF2 -161.
ΔE = 1×(0) + 2×(-161) − 1×(-216) − 2×(0) = -106 ± 3 kcal/mol

* * *

YbBr3 + TiBr4: no products of lower energy found
2 Bi2Se3 + 3 P2Se5 ⟶ 3 Se + 2 Bi2P3Se9   -1.39 ± 1.2 eV
3 HgTe + 2 Y ⟶ 3 Hg + Y2Te3   -7.19 ± 0.3 eV
NiS + Tm2S3: no products of lower energy found
3 Na2O + 2 Ac ⟶ 6 Na + Ac2O3   -5.43 ± 0.2 eV
3 FeBr3 + Ru ⟶ 3 FeBr2 + RuBr3   -0.84 ± 0.3 eV
SiCl4 + AcCl3: no products of lower energy found
Dy2S3 + Er ⟶ 2 DyS + ErS   -1.69 ± 0.2 eV

* * *

2 YbBr3 + Ti → TiBr2 + 2 YbBr2
Formation energies (kJ/mol): YbBr3 -751.25; Ti 0.00; TiBr2 -383.15; YbBr2 -647.52.
ΔE = 1×(-383.15) + 2×(-647.52) − 2×(-751.25) − 1×(0.00) ≈ -176 ± 17 kJ/mol

Cs2Te + Dy: no products of lower energy found

BaBr2 + Tb: no products of lower energy found

ScN + CrN: no products of lower energy found

* * *

YbBr3 + KBr: no products of lower energy found

2 BiF3 + 3 Ba ⟶ 2 Bi + 3 BaF2
Formation energies (kJ/mol): BiF3 -914.3; Ba 0.0; Bi 0.0; BaF2 -1213.9.
ΔE = 2×(0.0) + 3×(-1213.9) − 2×(-914.3) − 3×(0.0) ≈ -1813 ± 20 kJ/mol

* * *

YbBr3 + EuBr3: no products of lower energy found

WCl6 + 2 Bi ⟶ W + 2 BiCl3
Formation energies (kcal/mol): WCl6 −147; Bi 0; W 0; BiCl3 −93.
ΔE = 1×(0) + 2×(−93) − 1×(−147) − 2×(0) = −39 ± 4 kcal/mol

Gd2Te3 + U: no products of lower energy found

Ta2O5 + Ir: no products of lower energy found

SbI3 + GeI2: no products of lower energy found

2 Rh2O3 + 3 EuO ⟶ Rh + 3 EuRhO3
'''

## Median bond lengths in relaxed crystals (calculated, from a machine-learned potential)

| bond | neighbours | average length, median (Å) | average length, middle 80% (Å) | crystals | example |
| --- | --- | --- | --- | --- | --- |
| Yb–Br | 6 | 2.90 | 2.75–3.13 | 8 | YbBr2 |

* * *

## Mixtures of solids and their lowest-energy products at 0 K

2 YbBr3 + Mn -> MnBr2 + 2 YbBr2
Formation energies (eV): YbBr3 -7.786; Mn 0.000; MnBr2 -3.971; YbBr2 -6.711.
ΔE = 1×(-3.971) + 2×(-6.711) − 2×(-7.786) − 1×(0.000) ≈ -1.82 ± 0.18 eV

RbCl + Dy: no products of lower energy found

YN + Pr: no products of lower energy found

4 La2Te3 + 6 Zr -> La3Te4 + 5 LaTe + 3 Zr2Te
Formation energies (eV): La2Te3 -9.143; Zr 0.000; La3Te4 -12.709; LaTe -3.556; Zr2Te -2.377.
ΔE = 1×(-12.709) + 5×(-3.556) + 3×(-2.377) − 4×(-9.143) − 6×(0.000) ≈ -1.05 ± 1 eV

Dy2Se3 + Li2Se -> 2 LiDySe2
Formation energies (eV): Dy2Se3 -10.854; Li2Se -4.360; LiDySe2 -7.816.
ΔE = 2×(-7.816) − 1×(-10.854) − 1×(-4.360) ≈ -0.42 ± 0.2 eV

3 TiBr4 + 4 Tm -> Ti + 2 TiBr2 + 4 TmBr2
Formation energies (eV): TiBr4 -6.280; Tm 0.000; Ti 0.000; TiBr2 -3.971; TmBr2 -6.215.
ΔE = 1×(0.000) + 2×(-3.971) + 4×(-6.215) − 3×(-6.280) − 4×(0.000) ≈ -13.96 ± 0.4 eV

* * *

2 YbBr3 + Be ⟶ BeBr2 + 2 YbBr2
Formation energies (kcal/mol): YbBr3 -180; Be 0; BeBr2 -85; YbBr2 -155.
ΔE = 1×(-85) + 2×(-155) − 2×(-180) − 1×(0) = -35 ± 4 kcal/mol

16 GeF2 + 8 Ti ⟶ 13 Ge + Ge3F8 + 8 TiF3
Formation energies (kcal/mol): GeF2 -149.72; Ti 0.00; Ge 0.00; Ge3F8 -605.38; TiF3 -331.29.
ΔE = 13×(0.00) + 1×(-605.38) + 8×(-331.29) − 16×(-149.72) − 8×(0.00) ≈ -860 ± 18 kcal/mol

HfS2 + Sc2S3: no products of lower energy found

2 NbF5 + 5 Ba ⟶ 2 Nb + 5 BaF2
Formation energies (kcal/mol): NbF5 -437; Ba 0; Nb 0; BaF2 -290.
ΔE = 2×(0) + 5×(-290) − 2×(-437) − 5×(0) = -576 ± 8 kcal/mol

NdBr3 + WBr4: no products of lower energy found

ThBr4 + TmBr3: no products of lower energy found

MoCl6 + RbCl: no products of lower energy found

PbF4 + 2 Co ⟶ Pb + 2 CoF2
Formation energies (kcal/mol): PbF4 -216; Co 0; Pb 0; CoF2 -161.
ΔE = 1×(0) + 2×(-161) − 1×(-216) − 2×(0) = -106 ± 3 kcal/mol

* * *

YbBr3 + TiBr4: no products of lower energy found
2 Bi2Se3 + 3 P2Se5 ⟶ 3 Se + 2 Bi2P3Se9   -1.39 ± 1.2 eV
3 HgTe + 2 Y ⟶ 3 Hg + Y2Te3   -7.19 ± 0.3 eV
NiS + Tm2S3: no products of lower energy found
3 Na2O + 2 Ac ⟶ 6 Na + Ac2O3   -5.43 ± 0.2 eV
3 FeBr3 + Ru ⟶ 3 FeBr2 + RuBr3   -0.84 ± 0.3 eV
SiCl4 + AcCl3: no products of lower energy found
Dy2S3 + Er ⟶ 2 DyS + ErS   -1.69 ± 0.2 eV

* * *

2 YbBr3 + Ti → TiBr2 + 2 YbBr2
Formation energies (kJ/mol): YbBr3 -751.25; Ti 0.00; TiBr2 -383.15; YbBr2 -647.52.
ΔE = 1×(-383.15) + 2×(-647.52) − 2×(-751.25) − 1×(0.00) ≈ -176 ± 17 kJ/mol

Cs2Te + Dy: no products of lower energy found

BaBr2 + Tb: no products of lower energy found

ScN + CrN: no products of lower energy found

* * *

YbBr3 + KBr: no products of lower energy found

2 BiF3 + 3 Ba ⟶ 2 Bi + 3 BaF2
Formation energies (kJ/mol): BiF3 -914.3; Ba 0.0; Bi 0.0; BaF2 -1213.9.
ΔE = 2×(0.0) + 3×(-1213.9) − 2×(-914.3) − 3×(0.0) ≈ -1813 ± 20 kJ/mol

* * *

YbBr3 + EuBr3: no products of lower energy found

WCl6 + 2 Bi ⟶ W + 2 BiCl3
Formation energies (kcal/mol): WCl6 −147; Bi 0; W 0; BiCl3 −93.
ΔE = 1×(0) + 2×(−93) − 1×(−147) − 2×(0) = −39 ± 4 kcal/mol

Gd2Te3 + U: no products of lower energy found

Ta2O5 + Ir: no products of lower energy found

SbI3 + GeI2: no products of lower energy found

2 Rh2O3 + 3 EuO ⟶ Rh + 3 EuRhO3